If you were fired due to taking Family Medical Leave or your employer did not reinstate you after you had a Family Medical Leave Act absence call
1-877-525-0700 to speak to our Family Medical Leave Act lawyers.
Legal cases involving job terminations due to Family Medical Leave often occur when:
The California version of the Federal Family Medical Leave Act is called the California Family Leave Rights Act abbreviated as, “CFRA.” The California Family Medical Leave Act law can be found at California Government Code Section 12945.2. Federal Family Medical Leave Act law can be found at 29 USC 2611 onward. Both the Federal Family Medical Leave Act, abbreviated, “FMLA” and the California Family Medical Leave Act apply to:
All of the above prerequisites for CFRA/FMLA leaves of absence can be waived by the employer. There are some employers whom have less than fifty employees and provide CFRA/FMLA coverage to their employees. There are also some employers whom allow employees to take more than twelve weeks for CFRA/FMLA leave and/or they include baby bonding in their CFRA/FMLA coverage. Certainly, an employee should not count on any of these rare exceptions being made to what the California Family Rights Leave Act or Family Medical Leave Act covers.
Both the Federal Medical Leave Act officially known as the Family Medical Leave Act and the California version of the Family Medical Leave Act allow FMLA leaves for absences to take care of family members. Actual family care is required in order to qualify for FMLA Medical Leave due to the care of family members. Merely providing moral support is not family care. Administrating medications, feeding, bathing, and grooming is actual family care covered by Family Medical Leave Act laws.
Family Care and Medical Leave is officially defined in California law as:
Leave for reason of a child of the employee, the placement of the child…adoption or foster care of the child, or a serious health condition of the employee
Leave to care for a parent or a spouse who has a serious health condition
FMLA medical leave, as well as CFRA medical leave in California, is medical leave due to a serious medical condition. Serious medical conditions allowing CFRA or FMLA Medical Leave Include an illness, injury, impairment, or physical or mental condition that involves any of the following: Inpatient care in a hospital, hospice, or residential care facility, continuing treatment or supervision by a health care provider
Next comes calculated results. The piece continues afterwards.
~~~
## Calculated effects of one substituent (gas phase, 298.15 K, machine-learned potential, ±0.6 kcal/mol)

### Bond dissociation enthalpy

| substituent | molecule | product | bond dissociation enthalpy (kcal/mol) |
| --- | --- | --- | --- |
| trimethylsilyl | C[Si](C)(C)COCc1ccncc1 | C[Si](C)(C)C[O] + [CH2]c1ccncc1 | 64.8 |
| acetyl | CC(=O)COCc1ccncc1 | CC(=O)C[O] + [CH2]c1ccncc1 | 72.6 |
| H | COCc1ccncc1 | C[O] + [CH2]c1ccncc1 | 73.5 |
| vinyl | C=CCOCc1ccncc1 | C=CC[O] + [CH2]c1ccncc1 | 74.0 |
| acetamido | CC(=O)NCOCc1ccncc1 | CC(=O)NC[O] + [CH2]c1ccncc1 | 76.3 |

### Deprotonation enthalpy

| substituent | molecule | product | deprotonation enthalpy (kcal/mol) |
| --- | --- | --- | --- |
| acetyl | CC(=O)CSC(=O)Cc1ccc(C)cc1 | CC(=O)CSC(=O)[CH-]c1ccc(C)cc1 | 337.3 |
| bromo | Cc1ccc(CC(=O)SCBr)cc1 | Cc1ccc([CH-]C(=O)SCBr)cc1 | 337.3 |
| methoxycarbonyl | COC(=O)CSC(=O)Cc1ccc(C)cc1 | COC(=O)CSC(=O)[CH-]c1ccc(C)cc1 | 341.6 |
| aminomethyl | Cc1ccc(CC(=O)SCCN)cc1 | Cc1ccc([CH-]C(=O)SCCN)cc1 | 344.4 |
| H | CSC(=O)Cc1ccc(C)cc1 | CSC(=O)[CH-]c1ccc(C)cc1 | 346.7 |

### Hydrolysis of the C(=O)-N bond with O

| substituent | molecule | product | reaction enthalpy (kcal/mol) |
| --- | --- | --- | --- |
| methyl | CCC(=O)Nc1cccc([N+](=O)[O-])c1 | CCC(=O)O + Nc1cccc([N+](=O)[O-])c1 | 0.9 |
| tert-butyl | CC(C)(C)CC(=O)Nc1cccc([N+](=O)[O-])c1 | CC(C)(C)CC(=O)O + Nc1cccc([N+](=O)[O-])c1 | 1.6 |
| aminomethyl | NCCC(=O)Nc1cccc([N+](=O)[O-])c1 | NCCC(=O)O + Nc1cccc([N+](=O)[O-])c1 | 3.8 |
| methylthio | CSCC(=O)Nc1cccc([N+](=O)[O-])c1 | CSCC(=O)O + Nc1cccc([N+](=O)[O-])c1 | 4.4 |
| chloro | O=C(CCl)Nc1cccc([N+](=O)[O-])c1 | Nc1cccc([N+](=O)[O-])c1 + O=C(O)CCl | 4.8 |
~~~
A FMLA leave of absence may be up to twelve weeks. FMLA medical leaves can be taken continuously for up to twelve weeks. It is also possible to take a FMLA medical leave of absence on different days up to twelve weeks in a calendar year.
To summarize, a FMLA leave of absence is a leave to treat an employee’s serious health condition, or the serious health condition of a family member. A FMLA leave of absence may be up to twelve weeks in a calendar year. A FMLA leave of absence does not have to be taken all at once.
Employers should be made aware the leave of absence is taken as a FMLA leave of absence. The employer’s failure to properly designate the leave of absence as a FMLA leave of absence is adverse to the employer if the employee made it known the leave of absence was a FMLA leave of absence.
Whatever the employer’s excuse was for your termination of employment, we would like to speak to you if you feel your CFRA/FMLA rights were violated. Our experience in CFRA/FMLA cases include multiple won binding arbitrations in which Family Medical Leave/California Family Rights Leave Act Rights were involved as well as jury trials. We have also settled many cases involving the failure to grant and/or loss of employment due to the exercise of Family Medical Leave/California Family Rights Leaves.
Sample California Family Rights/Family Medical Leave Act Case Results of Employment Lawyers Group:
In Los Angeles County we have offices in downtown Los Angeles, Gardena, and Sherman Oaks. We also have offices in Tustin, Riverside, San Diego, Oxnard, Bakersfield, San Francisco, and Sacramento. All of our employment cases are handled by firm founder, Karl Gerber, and one of our long term staff attorneys. Call 1-877-525-0700 for a dedicated, experienced Family Medical Leave Act lawyer who will take your case on a contingency.